Margin Notes
These blog posts search ordinary moments in my life. That's where magic hides. Always.

Without knowing why, I started building paths in the yard. We've been on this property for six years, digging, clearing, planting. This spring, among the flowers, I saw path possibilities. Tiny ones. Path length doesn't matter. It's a way in and a way out, leading to a place ahead. And to a place inside yourself.…

Unrelated to the text above, calculated results:
~~~
Bond lengths and angles, computed (isolated molecules, atoms numbered as in the SMILES, hydrogens last)

**FC(F)(F)O[C@]1(C(F)(F)C(F)(F)F)CS1**

| bond | length (Å) |
| --- | --- |
| F1-C2 | 1.329 |
| C2-F3 | 1.319 |
| C2-F4 | 1.328 |
| C2-O5 | 1.357 |
| O5-C6 | 1.407 |
| C6-C7 | 1.524 |
| C7-F8 | 1.343 |
| C7-F9 | 1.348 |
| C7-C10 | 1.543 |
| C10-F11 | 1.327 |
| C10-F12 | 1.325 |
| C10-F13 | 1.325 |
| C6-C14 | 1.483 |
| C14-S15 | 1.812 |
| S15-C6 | 1.777 |
| C14-H16 | 1.080 |
| C14-H17 | 1.080 |

| angle | value (degrees) |
| --- | --- |
| F1-C2-F3 | 108.2 |
| F1-C2-F4 | 107.8 |
| F1-C2-O5 | 111.9 |
| F3-C2-F4 | 108.9 |
| F3-C2-O5 | 107.0 |
| F4-C2-O5 | 112.9 |
| C2-O5-C6 | 120.3 |
| O5-C6-C7 | 109.3 |
| O5-C6-C14 | 116.6 |
| O5-C6-S15 | 122.7 |
| C7-C6-C14 | 116.8 |
| C7-C6-S15 | 118.9 |
| C14-C6-S15 | 66.8 |
| C6-C7-F8 | 109.6 |

**CC(=O)NC/C=C/CCO**

| bond | length (Å) |
| --- | --- |
| C1-C2 | 1.507 |
| C2=O3 | 1.224 |
| C2-N4 | 1.355 |
| N4-C5 | 1.459 |
| C5-C6 | 1.498 |
| C6=C7 | 1.331 |
| C7-C8 | 1.491 |
| C8-C9 | 1.532 |
| C9-O10 | 1.411 |
| C1-H11 | 1.088 |
| C1-H12 | 1.088 |
| C1-H13 | 1.087 |
| N4-H14 | 1.003 |
| C5-H15 | 1.089 |
| C5-H16 | 1.089 |
| C6-H17 | 1.085 |
| C7-H18 | 1.087 |
| C8-H19 | 1.093 |
| C8-H20 | 1.090 |
| C9-H21 | 1.089 |
| C9-H22 | 1.095 |
| O10-H23 | 0.966 |

| angle | value (degrees) |
| --- | --- |
| C1-C2-O3 | 121.7 |
| C1-C2-N4 | 116.1 |
| O3-C2-N4 | 122.1 |
| C2-N4-C5 | 121.7 |
| N4-C5-C6 | 111.0 |
| C5-C6-C7 | 122.6 |
| C6-C7-C8 | 124.6 |
| C7-C8-C9 | 108.9 |
| C8-C9-O10 | 112.6 |

**CC(=O)NC/C=C\CCO**

| bond | length (Å) |
| --- | --- |
| C1-C2 | 1.507 |
| C2=O3 | 1.223 |
| C2-N4 | 1.352 |
| N4-C5 | 1.457 |
| C5-C6 | 1.503 |
| C6=C7 | 1.334 |
| C7-C8 | 1.501 |
| C8-C9 | 1.529 |
| C9-O10 | 1.408 |
| C1-H11 | 1.088 |
| C1-H12 | 1.088 |
| C1-H13 | 1.087 |
| N4-H14 | 1.002 |
| C5-H15 | 1.091 |
| C5-H16 | 1.088 |
| C6-H17 | 1.084 |
| C7-H18 | 1.084 |
| C8-H19 | 1.092 |
| C8-H20 | 1.090 |
| C9-H21 | 1.095 |
| C9-H22 | 1.090 |
| O10-H23 | 0.969 |

| angle | value (degrees) |
| --- | --- |
| C1-C2-O3 | 121.4 |
| C1-C2-N4 | 116.2 |
| O3-C2-N4 | 122.4 |
| C2-N4-C5 | 122.2 |
| N4-C5-C6 | 111.6 |
| C5-C6-C7 | 125.8 |
| C6-C7-C8 | 126.9 |
| C7-C8-C9 | 112.6 |
| C8-C9-O10 | 112.6 |

**OC(O)(Cl)CCF**

| bond | length (Å) |
| --- | --- |
| O1-C2 | 1.372 |
| C2-O3 | 1.363 |
| C2-Cl4 | 1.857 |
| C2-C5 | 1.518 |
| C5-C6 | 1.507 |
| C6-F7 | 1.402 |
| O1-H8 | 0.964 |
| O3-H9 | 0.963 |
| C5-H10 | 1.089 |
| C5-H11 | 1.090 |
| C6-H12 | 1.087 |
| C6-H13 | 1.086 |

| angle | value (degrees) |
| --- | --- |
| O1-C2-O3 | 108.9 |
| O1-C2-Cl4 | 108.2 |
| O1-C2-C5 | 114.5 |
| O3-C2-Cl4 | 108.6 |
| O3-C2-C5 | 108.3 |
| Cl4-C2-C5 | 108.2 |
| C2-C5-C6 | 114.8 |
| C5-C6-F7 | 109.9 |

**CC(C)(C)N1CNc2cccc(NC(=O)[C@H]3CCOCS3)c21**

| bond | length (Å) |
| --- | --- |
| C1-C2 | 1.524 |
| C2-C3 | 1.526 |
| C2-C4 | 1.533 |
| C2-N5 | 1.503 |
| N5-C6 | 1.479 |
| C6-N7 | 1.474 |
| N7-C8 | 1.417 |
| C8:C9 | 1.384 |
| C9:C10 | 1.394 |
| C10:C11 | 1.392 |
| C11:C12 | 1.400 |
| C12-N13 | 1.401 |
| N13-C14 | 1.358 |
| C14=O15 | 1.218 |
| C14-C16 | 1.524 |
| C16-C17 | 1.531 |
| C17-C18 | 1.517 |
| C18-O19 | 1.420 |
| O19-C20 | 1.394 |
| C20-S21 | 1.816 |
| C12:C22 | 1.395 |
| C22-N5 | 1.437 |
| C22:C8 | 1.393 |
| S21-C16 | 1.819 |
| C1-H23 | 1.089 |
| C1-H24 | 1.089 |
| C1-H25 | 1.090 |
| C3-H26 | 1.089 |
| C3-H27 | 1.089 |
| C3-H28 | 1.090 |
| C4-H29 | 1.090 |
| C4-H30 | 1.091 |
| C4-H31 | 1.090 |
| C6-H32 | 1.084 |
| C6-H33 | 1.089 |
~~~

Lilac Love
Spring failed me for a long time this year. Snow fell far too long. Ground remained frozen. Cold killed a row of daffodils. Pounding weeks of rain delayed the landscaping project. My anticipation for spring's glorious colors, buried itself beneath the mulch. And it's just as well because life turned hectic. Editorial deadlines swamped me.…

Maze Blindness
I quickly lose interest in puzzles, especially mazes on paper. I get upset at all the choices. Stressed. Flummoxed. Discombobulated. Then I start drawing my way through, crashing blindly into one wrong turn after another. I think I see the way, only to discover I don't. I want off the page. My daughter Maggie approaches…

Have you ever wanted to give up? I mean surrender, with white flag waving, after trying your best and getting nowhere? Smashing into that brick wall and discovering it hasn't shifted a single inch? Plotting and planning a course forward and ending up farther behind? I have. After 3 months of revising a manuscript, I…

Pantry Treasures
We finally moved into a house with a walk-in pantry. Cliff discovered this 1859 historical treasure had a flour bin, not that we planned on hitching up the wagon to fetch 100-pound sacks of the stuff. Just interesting. Our moves always involve a scramble of opening boxes, sometimes accurately labeled. Filling kitchen cabinetry was easy,…

A Very Covid Christmas
When I assembled the lighted village for 2020, it was the same but different. No carolers, shoppers, Goodwill band, children building snowmen, or Santa. Even the man waiting on the park bench was absent. All were inside, sheltering in place, hoping to survive the pandemic. Like the three of us. Maggie was sent home in…

We all respond to certain sounds. Down the street from us, the village fire station blasts a siren for emergencies. Like it or not, we hear it loud and clear, as volunteers race to their post. Hardly front-line responders ourselves, our hearts beat with concern, nevertheless. Our neighbors Rob and Beth also stand ready, listening.…

Bucket List
I never knew about bucket lists until a movie came out with that title. Whenever people talk about their lists, traveling is usually involved. Exotic. Adventurous. I thought about that. I've been on a Mexican bus stopped at midnight by armed outlaws in the jungle. When they boarded, passengers shouted "Dos Gringos!" and pointed to…

Three Good Things
Some people blow out candles and wish. Some people close their eyes and pray. Some people cross their fingers and hope. I watch everywhere, all the time, for three things. They rise up before me--these tiny miracles--tucked into ordinary settings. Had I been looking the other way, I would have missed them. But I wasn't.…

Plants, Peacocks, and Other Pieces
Several years ago, a young woman asked me the secret to a long marriage. As if I were a Wise Woman with a stone tablet. As if I were a Unicorn surrounded by a Truth and Beauty Rainbow. As if there is a secret. But now after 41 years of marriage, I can offer this.…

On a Street in Whiteville
To pick up where I ended in my last post, it happened a block from our house. Maggie was walking our dog down the sidewalk. A man in a pickup backed down his driveway without paying any attention. Maggie quickly stepped out of the way to let him pass. Her movement must have alerted him…

(a table of results from elsewhere)
**Electron affinities of radicals, computed (isolated molecules, 298.15 K, ±0.5 kcal/mol)**

radical: anion | electron affinity (kcal/mol)
N#C[C]1CCC(C(=O)O)C1: N#C[C-]1CCC(C(=O)O)C1 | 38.0
N#CC1CC[C](C(=O)O)C1: N#CC1CC[C-](C(=O)O)C1 | 45.1
C=C[C](CC=O)C(=O)O: C=C[C-](CC=O)C(=O)O | 50.6
C=CC([CH]C=O)C(=O)O: C=CC([CH-]C=O)C(=O)O | 70.0
N#CC1CCC(C([O])=O)C1: N#CC1CCC(C(=O)[O-])C1 | 89.3
C=CC(CC=O)C([O])=O: C=CC(CC=O)C(=O)[O-] | 89.4
(end of the data)

A Cloud Above Whiteville
When I told my mother we were adopting a baby from China, she said, "Honey, are you sure? People say such mean things." Not that I thought she was wrong, but I had no idea what Maggie would face in Whiteville--two white parents with white friends and relatives, living in white neighborhoods, attending mostly white…

Sudden Angels Part 8: The Easter Bunny
PROLOGUE May begins tomorrow. I hesitated to write a blog post about my Easter event from April. I asked Maggie, hoping she'd say, "Blow it off, Mom." Instead, she replied, "The virus has thrown everyone off. Write it anyway, even if Easter happened weeks ago. If it really bothers you, throw in a reference to…

<<<
Reaction thermochemistry (calculated, gas phase, 298.15 K, ±0.6 kcal/mol):

| reaction | type | heat of reaction (kcal/mol) |
| --- | --- | --- |
| CN=C(C)C(C)C + ClCl = CC(=NCCl)C(C)C + Cl | chlorination of a saturated carbon | -28.9 |
| C=Cc1ccnnn1 + ClCl = C=Cc1cc(Cl)nnn1 + Cl | chlorination of the aromatic ring | -29.2 |
| SCSc1ncccn1 + ClCl = SCSc1ncc(Cl)cn1 + Cl | chlorination of the aromatic ring | -26.9 |
| COC(=O)C(C)OO + [H][H] = COC(=O)C(C)O + O | reduction of the hydroperoxide with hydrogen | -76.3 |
| c1cc2cocc2cn1 + ClCl = Clc1cncc2cocc12 + Cl | chlorination of the aromatic ring | -29.0 |
| CN(C)C1OCCC1N + ClCl = CN(CCl)C1OCCC1N + Cl | chlorination of a saturated carbon | -33.1 |
| CON1CC(C)CC1=O + ClCl = CON1CC(C)C(Cl)C1=O + Cl | chlorination of a saturated carbon | -27.0 |
| C#CCC#CCC + ClCl = C#CC(Cl)C#CCC + Cl | chlorination of a saturated carbon | -23.5 |

-----

Relaxed molecules: calculated positions (Å); atoms in the order of the SMILES, hydrogens last

**F[C@H]1C[C@H]2CCC[C@@H]1C2**

Bonds of each atom but hydrogen, with their lengths:
F1: C2 1.394
C2: F1 1.394, C3 1.542, C8 1.530, H10 1.090
C3: C2 1.542, C4 1.540, H11 1.090, H12 1.089
C4: C3 1.540, C5 1.531, C9 1.533, H13 1.090
C5: C4 1.531, C6 1.529, H14 1.094, H15 1.091
C6: C5 1.529, C7 1.530, H16 1.089, H17 1.091
C7: C6 1.530, C8 1.531, H18 1.089, H19 1.093
C8: C2 1.530, C7 1.531, C9 1.530, H20 1.090
C9: C4 1.533, C8 1.530, H21 1.090, H22 1.092

Angles: F1–C2–C3 112°, F1–C2–C8 112°, C3–C2–C8 106°, C2–C3–C4 105°, C3–C4–C5 112°, C3–C4–C9 102°, C5–C4–C9 109°, C4–C5–C6 111°, C5–C6–C7 112°, C6–C7–C8 112°, C2–C8–C7 112°, C2–C8–C9 101°, C7–C8–C9 109°, C4–C9–C8 101°

atom,x (Å),y (Å),z (Å)
F1,1.100,-2.183,0.436
C2,1.200,-0.841,0.798
C3,1.611,0.042,-0.397
C4,0.526,1.131,-0.487
C5,-0.635,0.701,-1.387
C6,-1.152,-0.686,-1.002
C7,-1.323,-0.846,0.510
C8,-0.135,-0.281,1.293
C9,0.031,1.204,0.962
H10,1.949,-0.805,1.589
H11,1.686,-0.563,-1.300
H12,2.588,0.487,-0.214
H13,0.934,2.080,-0.835
H14,-1.436,1.440,-1.297
H15,-0.320,0.699,-2.432
H16,-0.449,-1.440,-1.354
H17,-2.098,-0.887,-1.507
H18,-1.464,-1.899,0.751
H19,-2.219,-0.315,0.843
H20,-0.272,-0.467,2.358
H21,-0.899,1.762,1.069
H22,0.782,1.667,1.606

**C=C/C=N/CCC#N**

Bonds of each atom but hydrogen, with their lengths:
C1: C2 1.336, H9 1.079, H10 1.082
C2: C1 1.336, C3 1.457, H11 1.081
C3: C2 1.457, N4 1.274, H12 1.095
N4: C3 1.274, C5 1.447
C5: N4 1.447, C6 1.531, H13 1.089, H14 1.096
C6: C5 1.531, C7 1.462, H15 1.088, H16 1.090
C7: C6 1.462, N8 1.156
N8: C7 1.156

Double bonds: C1=C2, C3=N4
Triple bond: C7#N8

Angles: C1–C2–C3 122°, C2–C3–N4 121°, C3–N4–C5 117°, N4–C5–C6 109°, C5–C6–C7 111°, C6–C7–N8 178°

atom,x (Å),y (Å),z (Å)
C1,-0.573,2.596,1.829
C2,-1.027,1.737,0.912
C3,-0.414,0.430,0.718
N4,-0.850,-0.385,-0.159
C5,-0.147,-1.643,-0.284
C6,0.553,-1.702,-1.644
C7,1.635,-0.721,-1.719
N8,2.489,0.058,-1.734
H9,-1.026,3.565,1.969
H10,0.272,2.343,2.456
H11,-1.866,1.975,0.273
H12,0.437,0.184,1.362
H13,-0.876,-2.451,-0.245
H14,0.588,-1.796,0.515
H15,-0.166,-1.493,-2.434
H16,0.971,-2.694,-1.812

**O=C(O)/C=C(/B(O)O)C1CC1**

Bonds of each atom but hydrogen, with their lengths:
O1: C2 1.205
C2: O1 1.205, O3 1.353, C4 1.479
O3: C2 1.353, H12 0.965
C4: C2 1.479, C5 1.344, H13 1.082
C5: C4 1.344, B6 1.577, C9 1.494
B6: C5 1.577, O7 1.361, O8 1.360
O7: B6 1.361, H14 0.960
O8: B6 1.360, H15 0.959
C9: C5 1.494, C10 1.493, C11 1.516, H16 1.083
C10: C9 1.493, C11 1.504, H17 1.080, H18 1.079
C11: C9 1.516, C10 1.504, H19 1.080, H20 1.081
>>>

Silver Lining
TV pundits assure us that every hardship--even a pandemic--has a silver lining. Eventually. For now at least, our household has settled in for the long haul because of the coronavirus. I know it's deadly, but every time they show another graphic of it, all I can see are the squishy toys Maggie loved as a…

Old Couple's Valentines
Face it. Once commercial enterprises latch onto a holiday, no one can live up to the expectations. If you didn't gift your sweetheart with jewelry, you failed. Roses count, as long as it was a dozen. A teddy bear bigger than your sofa? You're kidding yourself. Over 40 years ago, Cliff and I celebrated our…

Wedding Winds
I love winter's early darkness, whirling snowflakes, and the frosted stillness of a white field. Woolly sweaters are my friends. I tolerate spring and count the days until summer ends. But autumn's charms are not lost on me. In fact, a wedding this past autumn stays with me even now in a freezing Midwestern January.…

2019: Turtle Joy, Everyone
Turtles go mostly unnoticed. They aren't gorgeous or dramatic or cuddly. Still, they win the race against the hotshot rabbit who peers back and, assuming he's won, naps with victory assured. The turtle trods along with eyes on the sunny horizon. Step by faithful step. Persistence, whatever the speed, wins. We persist, too. Whatever the…

Main St. to the Moon and Beyond
Milan, Ohio is a curious small town with a spirit of wanderlust. Wonderlust, too. In the 19th century, farmers could watch a ship sail along the field. At least that's how it looked. In reality, the ship floated down a canal, the state's deepest, allowing it to reach Lake Erie. On November 26th, 2019, farmers…

Thanksgiving Finale
Every Thanksgiving my mother was up against a lot. Highly styled dinner tables glimmered on magazine covers. Newspaper articles debated the superior turkey brands. Recipes marched down her kitchen counter. A copper mold decision for cranberry sauce hung in the troubled air. She agonized through November, torching her perfectionism into raging flames. Gradually I understood…

Thanksgiving Confession
I have never roasted a turkey. Just the thought of trying it has terrified me throughout my adult life. Not that I blame my mother, but I was imprinted early with the belief that it was an ordeal. Buzzing alarm in the morning darkness. Muttering when the thawing wasn't complete. Thud-thumping as she wrestled stuffing…